Spring Ahead

Ever have one of those weeks?

Over scheduled. Too busy to just sit and ‘be’? No time to just get out and ride? So you schedule a ride day for yourself. You feel just a twinge of guilt as you dodge some commitments.

You need this, though.

To stay sane. To be able to keep on keepin’ on. The anticipation of the day keeps you motivated to get through the week. Will the rain let up? Does it matter? Nothing will keep you from the trails. It has been too long. This ride really isn’t for anyone, but you. No responsibility. Just ride. Be free.

The Huckwagon is loaded and has several stops to make as it heads north. It is like a bus tour…pick up riders, buy icy beverages for the top of the climb, a quick swing by Skagit Cycle for a new pump…gas…and finally we are at the Galby lot. It is mostly empty, but the sun is coming out!

We head up to the towers. Amazed at the logging activity. It really has been too long! We climb, we break. We catch up on the latest with our friends. Did I say it had been too long?!

At the top comes the surprise

Homemade barbeque pork sandwiches and icy Sierra Nevada. We are all hungry and feast on this treat (thanks Gary!) And then, we fly!

It is spring! No one wants the day to end. The extra hour of daylight is a gift and we are kids again! Our ride becomes epic.

And, as daylight finally wanes, we roll into the parking lot. Muddy. Tired. Satisfied. We are the last two cars.We are renewed.

Look Mom, No Feet!

Alive and well and feeling like a kid again!

The snow is refreshing after a week of being sick and low energy.Ride? Hellz yeah! Even if just a short one before the inevitable rain or coughing attack! (weather update: it is still snowing 3 hours later).

Our local trails are closed for the season, but we find some gorgeous gravel roads through the woods. We are the only ones out on this snowy Saturday. Dump run? Breakfast out? We forego chores andEllie’s Restaurant’s deliciousness for perhaps too many cups of strong home brewed espresso and a skillet of cheesy potato egg hash, and a ride.


“Let’s go!” And, so we do.

Woodland creatures in street clothes and base layers. Riding from our back yard in tree farm paradise. Accused of thinking people should be able to be happy doing what they are doing, we are guilty as charged! Certainly there are worse things to be accused of.

It was succinctly described at a planning meeting last week by Recreation Northwest“We promote fun!” I love that! “Dirty little fun havers”?! (Failure to Launch) So be it! In fact, we don’t just think people should be happy, we at Huckwagons KNOW it!

Asked if we are living our passion? Certainly that is our plan. Hanging out with like-minded people, sharing beverages at local establishments, exchanging information about trails and rides, creating possibilities for new riders and outdoors men and women – that is where the excitement begins and resonates within us.

The fun doesn’t have to wait until the trailhead.

It starts at the communal meal or over a cold pitcher and continues throughout the rides – in the shuttle rig AND on the trail.

The snow continues to fall in Stanwood and we warm ourselves by the fire, planning future adventures. Join us! Your Huckwagon mountain bike transport-trailer will get you where you want to go!

Snow DAY!


Remember your excitement as a kid when you saw the first few snowflakes of winter sprinkling from the heavens like powdered sugar?

The anticipation of a snow day, hot cocoa with marshmallows, sledding and playing in the snow was almost too much. You would run and look outside the window, squinting into the streetlights, wondering if there would be enough to cancel school or at least get a late start.

And then, you wake up to a wonderland of brightness.

The earth blanketed in pristine white.

Silence except for the fluffs still dancing as they pirouette to earth.

Maybe I haven’t grown up yet. I still feel this childlike sense of wonderment and glee at the possibility of snow. I love the beauty of the untouched yard, watching the cats try to step around the edges unsuccessfully, and the illusion of endless time in the quiet of the morning.

Extra cups of coffee, snuggling by the fire, curled up with a book or two, and just being.

I love it! What more could I possibly ask for?

A BIKE ride! Oh, how I love to ride my bike in the snow. I feel giddy, light-hearted, and I laugh and laugh. Balance, pedaling, braking. Braking?! All bets are off as to what to expect on the trail.

It is pure joy!

Artistically painted tire tracks, the sound as our wheels crunch down the trail…really, what more could one ask for? And stories…

…so many stories.

One year it seemed like we rode in snow or ice each time we went to Galbraith, and there were a lot of times! Another winter our shuttle rig was full as we headed up to brave the cold and weather at the top of Double D. We got part way up and the gate was closed.

SNOW! “Why wouldn’t we?!”

was the consensus as we layered up and started hiking up the hill with our downhill rigs. The snow just got deeper, but the laughter and exhilaration of the moment was contagious. Slipping and sliding our way down the steep rooty sections was made even more interesting with the trail covered in cold white stuff.

Then, just like that, it was gone. And, while the lower trails were clear, the memories lingered and the experience lives on in our souls.

Snow! There are fat tired bikes, snow tires and chains for bikes, and then there are just our regular old daily rides. What’s tomorrow’s forecast? I look expectantly at the sky and sigh.

I just can’t wait to get back on my bike in the SNOW, but I guess I will have to, for now!


Makin’ Our Dreams Come True!

Vibrations, computed (gas phase, harmonic):

NS(=O)(=O)[C@@H]1C[C@](S)(NC(=O)CCl)C[C@@H](Cl)[C@H]2CCC[C@@H]21, C12H20Cl2N2O3S2:

Vibrational wavenumbers, cm⁻¹: 27, 48, 63, 74, 78, 100, 106, 121, 139, 157, 165, 171, 178, 200, 220, 242, 260, 271, 288, 298, 326, 368, 388, 398, 410, 420, 435, 455, 478, 493, 514, 534, 549, 593, 600, 615, 624, 638, 654, 700, 722, 782, 793, 795, 868, 877, 897, 908, 917, 937, 939, 949, 968, 979, 1000, 1029, 1050, 1062, 1090, 1094, 1096, 1108, 1128, 1165, 1177, 1180, 1194, 1204, 1205, 1239, 1250, 1277, 1286, 1288, 1297, 1308, 1320, 1331, 1338, 1342, 1347, 1361, 1367, 1385, 1390, 1395, 1412, 1420, 1459, 1474, 1490, 1498, 1498, 1514, 1566, 1592, 1729, 2670, 3010, 3031, 3044, 3055, 3056, 3058, 3066, 3078, 3079, 3082, 3101, 3109, 3111, 3121, 3142, 3174, 3535, 3591, 3650
Zero-point energy: 864.0 kJ/mol
Entropy at 298.15 K (vibrations below 60 cm^-1 counted as 60): 636.4 J/(mol K)
Rotational constants (GHz): 0.310, 0.163, 0.125

NS(=O)(=O)[C@@H]1C[C@](S)(NC(=O)CCl)C[C@H](Cl)[C@@H]2CCC[C@@H]21, C12H20Cl2N2O3S2:

Vibrational wavenumbers, cm⁻¹: 25, 41, 56, 64, 76, 90, 93, 104, 134, 139, 149, 166, 183, 198, 215, 224, 228, 268, 274, 302, 330, 346, 355, 385, 401, 406, 417, 465, 470, 475, 504, 545, 568, 592, 603, 615, 622, 664, 685, 726, 764, 774, 797, 806, 830, 844, 871, 898, 916, 918, 930, 939, 955, 981, 1009, 1033, 1039, 1057, 1075, 1084, 1094, 1107, 1155, 1161, 1182, 1202, 1205, 1205, 1229, 1238, 1252, 1270, 1275, 1288, 1289, 1296, 1308, 1323, 1326, 1337, 1346, 1351, 1377, 1384, 1398, 1402, 1410, 1418, 1460, 1482, 1488, 1492, 1503, 1521, 1567, 1591, 1724, 2693, 3014, 3037, 3038, 3047, 3055, 3072, 3078, 3083, 3088, 3091, 3095, 3108, 3116, 3133, 3138, 3173, 3544, 3590, 3660
Zero-point energy: 862.7 kJ/mol
Entropy at 298.15 K (vibrations below 60 cm^-1 counted as 60): 646.2 J/(mol K)
Rotational constants (GHz): 0.297, 0.182, 0.140

NS(=O)(=O)[C@@H]1C[C@@H](SCc2nnn[nH]2)[C@H]2O[C@@H](F)C[C@@H]21, C9H14FN5O3S2:

Vibrational wavenumbers, cm⁻¹: 23, 45, 59, 67, 79, 98, 110, 131, 141, 156, 164, 205, 224, 260, 267, 306, 332, 356, 402, 403, 431, 457, 486, 524, 551, 596, 625, 658, 661, 692, 702, 712, 752, 760, 769, 784, 790, 859, 889, 894, 908, 935, 941, 976, 1006, 1008, 1036, 1045, 1075, 1079, 1086, 1094, 1111, 1136, 1152, 1162, 1173, 1184, 1186, 1219, 1229, 1258, 1274, 1278, 1282, 1301, 1309, 1320, 1340, 1364, 1383, 1385, 1400, 1408, 1422, 1429, 1461, 1482, 1483, 1491, 1594, 1596, 3033, 3047, 3077, 3082, 3086, 3094, 3108, 3130, 3135, 3151, 3157, 3537, 3576, 3650
Zero-point energy: 683.6 kJ/mol
Entropy at 298.15 K (vibrations below 60 cm^-1 counted as 60): 581.8 J/(mol K)
Rotational constants (GHz): 0.710, 0.161, 0.142

NS(=O)(=O)[C@@H]1C[C@@H](SCc2nnn[nH]2)[C@H]2O[C@H](F)C[C@@H]21, C9H14FN5O3S2:

Vibrational wavenumbers, cm⁻¹: 23, 51, 56, 63, 82, 100, 109, 128, 130, 156, 179, 203, 218, 261, 273, 325, 331, 362, 387, 406, 435, 478, 483, 523, 562, 615, 628, 635, 654, 686, 699, 707, 730, 767, 774, 781, 798, 864, 885, 900, 915, 932, 945, 1005, 1009, 1018, 1023, 1070, 1080, 1080, 1084, 1089, 1113, 1127, 1153, 1170, 1177, 1186, 1190, 1223, 1227, 1260, 1264, 1278, 1282, 1300, 1314, 1320, 1342, 1368, 1372, 1391, 1402, 1405, 1415, 1426, 1465, 1478, 1483, 1498, 1588, 1593, 3031, 3050, 3077, 3091, 3091, 3097, 3109, 3118, 3130, 3153, 3154, 3538, 3573, 3651
Zero-point energy: 684.1 kJ/mol
Entropy at 298.15 K (vibrations below 60 cm^-1 counted as 60): 581.6 J/(mol K)
Rotational constants (GHz): 0.507, 0.187, 0.167
The text goes on here.

Go, Fight, Win!

Still Homecoming and the air is alive with excitement. Royalty, dress up days, class competitions, the parade, game, and of course, who to take to the dance! It is hard enough to focus in class, let alone on the nightly homework assigned.

Remember when life revolved around high school? The glory days? The anticipation and hype? And then the “let down” when it was finally over – until next year? In some ways it was almost a relief – especially for teachers and administrators – and of course the few dedicated individuals who worked so hard behind the scenes to make each day a memorable success.

So much thought, planning, time…to dress up or not to dress up? What if no one else does? What if I dress up for the wrong day? That would be almost as bad as going to class naked…

Today it is Favorite Team Jersey Day. I rack my brain…my son needs his tennis jersey for a match and the Sonics don’t play here anymore…so, deviating from the norm of Seahawks paraphernalia and high school football jerseys, I select from my Crankworx SWAG – Sodestrom, Martin.

An exceptional athlete.

We watched with mounting cheers and excitement as he rode what seemed like the perfect final run at Slopestyle. Would he place 1st or 2nd? He and Semenuk were both riding flawlessly. Each trick dialed to perfection.

And then, just like that, silence!

Tens of thousands were stunned speechless. His body lay crumpled, lifeless, at the bottom of his final trick.

Passion. Life’s blood. When someone is passionate about something – a job, a sport, an activity, a lover – it shows. It emanates from one’s being and is not only captivating, but contagious to those lucky enough to witness it.

When Sodestrom was down, our hearts went out to him, some were shaken to the very core, but when he was flying – and he will again, we could feel his joy and skill and passion. It was electrifying! Can you imagine being able to live your passion?!

How many times have you been told to be practical? Or to “be careful” so you don’t get hurt? How many times have you NOT done something so you can stay “safe”? People get hurt falling off a curb and people who religiously pay their bills still may lose their house to foreclosure. Is it worth the personal cost of not following your dreams just in case something bad MIGHT happen?

Henry Ford once said, “if you think you can or you think you can’t, you are right.”

Certainly if you don’t try something, you can’t fail, but you can’t succeed either. Sure, if Martin (Soderstrom) had “heard the word impossible” and decided to play it safe, he could be home playing video games instead of healing from a broken leg.

But what is more satisfying?

If we were being “responsible” we would only talk about cool trailer and bike rack designs. But instead, we are going to “(do) it our way, yes our way…(and) make our dreams come true” (thanks Laverne and Shirley!) by pursuing our dream and creating Huckwagons.

Our love of biking, the relationships we have made over the years, the joy we find on the trail, are all reasons we started this venture with Huckwagons. Whether it be creating a new mountain bike rack or trailer design, customizing an order, or simply loading up bikes for a road trip and unloading them at the trail, we are following our passion and hope to share even just a little bit with you.

Start living your passion and check out Huckwagons today! We can help you get you and your bike there – scratch free and ready to RIDE!

“(cuz) we are doin’ our way, yes our way,
Make(in) all our dreams come true
For me and you.”

To Huck With Those Stilettos!


Yup, it’s Homecoming week and the stereotype of the male CEO and sexy secretary are alive and well at our local high school. Micro-minis and spike heels click down the school hallway while boys gawk.

I ponder this and shake my head in disbelief as I watch a microcosm of society playing out before me.

Haven’t we progressed forward? at all?

Is this why women are still hitting their heads on the glass ceiling? Or is this still the “look” even in today’s work place? Albeit not all the students are dressed this way, but there are definitely enough to scare me into a reality check.

The assumption that CEOs are men and wear a suit and tie is old school.

As CEO of Huckwagons AND as a woman, I decided to dispel the myth that one must be stuffed shirt male.Hot pink Huckwagons T, power skirt, and boots are my attire on this dress up day. And, speaking of “attire”, the tire belt completing the ensemble was quite a hit!

Will it make a difference with these kids? Probably not, but it helps me quell my own anxiety. Being put back in the box, trapped under a ceiling – only able to look at the sky and not reach for it – is no way to live life. Being outside, on the trails, inhaling the fresh cedar canopy swaying in the wind IS the way – for me – to be me.

So, to huck with those stilettos! (510s are way more comfortable anyway.)

Loosen that tie! (You might choke while bombing down your favorite trail.)

Get muddy, take risks, and wear neon if you must, but get out of the confines of your safe and secure world.

It is all about the journey, isn’t it? So keep exploring. Keep looking for those new lines and finessing the old ones. Load those bikes on your Huckwagon and head for the hills.

We DARE you!

Just get outside and RIDE!


These People Are GOOD People


“These people are GOOD people!” I commented to a friend just arriving at our latest shindig.

“THEY are why we ride!”

It isn’t just about the trail, or the tail gating, or the adventures that await when we head towards the trail or drop in, it is the relationships that go beyond. The family, the camaraderie, the care we give each other. The laughs, the tears, the hugs, the trail maintenance, the tech support, the spare tubes, the chain lube, the shot blocks, the shots, the advice, the ear, the silence…all these things are why we do it!

These people go beyond acquaintance status. They are family. We hold each other up when family members are struggling with health issues, we hold each other when we experience loss – or just share a cold beer at our home away from home in quiet understanding when things are tough.

These people are the ones who will dance party in the living room, share stories around the campfire and look at the stars, or meet even just a short loop after work before the days get too short.

These people are GOOD people. NO, they are GREAT!

As Sista Sledge sang, “We are family!” They are why we keep on keepin’ on.



Letting Go


When I first started riding a bike I felt like the world opened up before me. Endless possibilities were now becoming realities. All areas of my life were affected.

Physically I was becoming more “fit” than ever, my relationships were healthy, fun loving, supporting and adventurous, Gary and I opened up our shuttle van and home to countless biking friends – more like family – and I learned how to “let go”.

Letting go on the trail enough to trust the bike to get me through a technical section, letting go of the stresses of the day while pedaling to the top of the ridge, ready to fly down it tension free, letting go of responsibilities like ‘doing the laundry’ to get outside and play, letting go enough to laugh with wild abandon at the crazy adventures we were sharing with like- minded people.

Biking became my therapy.

It is an integral part of the formula which makes up a happy and healthy life. The importance of sharing this with others has become a predominant theme. Maybe a little much at times, I want people to find the love that I have found ever since Gary invited me to ride bikes with him 7 years ago. Seven is a magic number. This summer marks my 7th anniversary of getting back on the bike.

When I first started riding a bike, I felt the world open up before me.

Endless possibilities await! Now, we dress out of the laundry basket more often than out of the dresser as we are running out the door with bikes and gear ready to drop in on the next adventure that awaits us.

August may be drawing to a close, but Fall rides await!


Cheers to the Memories

As I was working on the photo selection for this website, I scrolled through countless of what we call, “archive photos.” Some of those pictures never make the traditional post ride Facebook posting – you know the saying, “what happens at Whistler, stays at Whistler,” but many do make the cut, and all bring back fond memories and humorous quotes. The difficulty is selecting which picture(s) to use. I didn’t even scratch the surface on this preliminary go around, but I did have a lot of chuckles, and even a few tears, as I kept smiling and saying aloud, “Oh, I remember this! This is when…” and “Aaah, that was the trip that….”

This process has reaffirmed my belief in our mission to spread the joy of the great outdoors by sharing our love of mountain biking with you. It is not just about the ride – although that is a huge part of it – but it is about the experiences you share. A photo can trigger a memory of the people you were with – but even more is held in that snapshot of the day. It’s all inclusive of the random riders you meet at the trailhead while gearing up or dropping in (some of who will become good friends and others the faces you will see again and again on various rides), the parking lot before and after the ride sharing a beer or comparing blood, the encouragement you hear from other bikers, the sayings that develop as a result of the ride like, “It’s not a ride ‘til there’s blood.” And the countless quotes that will live on in infamy, “That was the best hike I ever took my bike on,” “Look, another ROCK!”, and “Sure, we can squeeze in one more!”

The hero dirt we worship, the support we give one another along with the sh** we dish out, the good natured camaraderie, the night rides while Whidbey practices “touch and go’s,” the like-minded people who appreciate and anticipate a good ride, a new drop, conquering a technical section…. The moments when you all crowd back in the van comparing stories, the smell of your own sweat now out-smelling that of the dogs, PRBs, the common flask, heading to Casa Que Pasa or Porterhouse, just one more trip up to A-dog – (What? What margaritas?).

We are truly blessed, and while our group is ever evolving, the core is still there riding strong as family. Inviting in new riders and welcoming returning compadres. No one likes to miss a ride, and sometimes life just gets in the way, but hearing the stories of others inspires and intrigues, and gets us excited for the next ride, the new trail, the epic adventure. It gives us reason to carry on.

Here in the Northwest we are spoiled. We have good people, a variety of trails for all riders, glorious vistas and more memories than I can count. Cheers to many more to come! We can’t wait to share this adventure with you.

Huckwagons, made with love and a huck of a lot of steel! Get one today and get outside and ride!